Chapter 246- 4 Phase Scheme

Slith was welcomed inside the humble yet comfortable home, by the older man who seemed to be the Senator of Porta.

"Right this way. I would like to introduce you to a couple of people who might be able to provide you with some insight on the mission."

As the Senator seemed to push Slith along, Slith raised an eyebrow underneath his mask.

"Just a minute, Mr. Senator. There are 2 things I see wrong here. The first- payment. Can you actually provide me with the amount which my labors are worth? Namely... 30 gold coins."

The Senator's smile seemed to disappear at hearing this ridiculously high cost, equivalent to approximately 600,000 dollars.

"Even if Porta is a small town, I will be able to scrounge up your cost. The fact of the matter is that Porta will not exist if that monster is allowed to live, and I believe that you are the only man in the world who can defeat it."

At this, Slith smiled underneath his mask.

He would not only get his pay, but the monster in that cave was considered to be extremely strong.

So strong, in fact, that nobody else could defeat it.

Nobody but Slith.

What better way was there to prove to himself that he was the best, than by performing an achievement which could not be done by any other?

"Excellent. Second, is there truly a need for me to hear any more? Even without information, do you really believe that I would ever lose to such a monster? I believe you are underestimating me, Senator."

At this statement, the Senator looked at Slith with a nod.

"While it is true that I have no doubt that you will win, with this monster, I fear that we cannot take any chances at all. It's strength is still unknown, and if giving you as much information as possible can give you even the slightest upper hand, then I think it is worth it. Please forgive me if I have offended you, but I fear that this monster might be something which even you might struggle against."

Slith frowned at hearing this, but nodded.

"If you're going to make me go through all this, then this monster had better be at least strong enough to make me sweat. If it doesn't, then I might just have to double my price."


The Senator looked distressed at this, but eventually came to terms and agreed.

"Acceptable. I cannot allow this town to be destroyed, no matter what the cost."

Slith smirked, delighted that he had been able to so easily earn double the pay just to sit down and listen to the victims of this monster.

He was led to the room with the fireplace, where a middle aged woman with puffy black hair and a younger man with messy hair sat, twiddling their thumbs. The woman seemed to have bandages covering her hand, which was no longer a hand, but rather a fingerless nub.

Plopping himself down on a couch and crossing his legs over one another nonchalantly, Slith pointed to the woman.

"So? What is it you wanna say? Tell me about this monster."

Mrs. Fera looked at Slith before nodding, and she then went on to describe everything she knew about Coran. She showed him the picture, and described his abilities from what was known, and she also noted that he had a slave who was assisting him.

Slith seemed disinterested at first, but took notes in his head, considering how he would kill the monster.

'So many options..... I suppose I'll just go right for the neck.'

"And you? What do you have to say?", Slith asked, turning to the man who was sitting there wearing a doctors coat.

Kraven went on to describe his own experience to Slith- or at least, the muddled version of it which he had told the Senator and Mrs. Fera. He also informed him about the wasp queen which was assisting the spider monster, and Slith nodded in response.

"Alright. I got it. I'll be back in.... should I set a time limit? Let's say 2 minutes. I'll return with that monster's head in 2 minutes. If not, you don't have to pay me double. How's that, Senator?"

The Senator looked relieved at this proclamation, both at the confidence shown by Slith, and at the fact that he might be able to save his own money if Slith struggled even a little.

"I'll accept that offer.", he replied with a smile.

As Slith was walking out of the house, however, Mrs. Fera approached him quietly.

"Is there something else, woman?", Slith asked while staring daggers at her.

"Ah, well.... I don't mean to offend you in any way..... but just in case something happens, take this....", Mrs. Fera said while sliding an object into the hand of Slith. "That monster took my hand.... my poor children..... and now it threatens the entire town. No matter what, you must kill it..... so if you find yourself in a pinch, please just consider this a backup plan."

Slith clicked his tongue in disappointment.

"Do you know who I am? Do you think I would ever need to rely on a backup plan? Get out of my face."

However the woman didn't budge.

"I beg you. Just take it. If you don't need to use it, then that's wonderful! But there is nothing wrong with just taking it with you, right?"

Slith let out a sigh.

"I will absolutely not need to use this, but if it will get you off my tail then whatever."

Slith slid the item into his pocket and called out to the Senator in the other room.

"2 minutes. The time starts now!"

And with that, Slith disappeared out the door, running.


Coran and Alicia sat quietly next to each other, surrounded by children near the campfire.

The trampoline had been set up once more, and some of the children were playing on it. Coran looked over to Rebecca and Nathan, who were fast asleep nearby.

'Wonderful.... these children are simply ideal. They became servants of my masters with almost no questions, and will help me- no.... they will help them to build an ideal world.'

Coran then looked to Alicia, who was feeding a child.

'And Alicia too was accepted by her excellency.... somehow, I feel relieved. Of course, I would not hesitate to give up every last person here if they were to give the order, but..... I feel that this way is better.'

As Coran sat near the campfire, he awaited yet another invader.

This one would be considered strong by all of humanity.

Whether or not he would actually be strong, Coran did not know- but he knew one thing for certain.

He could not underestimate them.

Coran had a number of plans in case the opponent was stronger than he expected.

Looking around, he noted the pins which he had placed on the shirts of each person here.

Each pin had a gemstone inside which seemed to glow with energy.

It was a contraption created by his excellency, Gary, with the assistance of her excellency, Ally.

It was merely one of the many plans that his excellency, Theo, had laid out before Coran to ensure that there were no casualties.

'Though.... there was one thing which his excellency said before which makes me truly wonder.... he said that there was one final backup plan in case everything failed that would ensure that no matter what happened, I could not fail..... I wonder just what that backup plan could be?'

Coran's masters were already hundreds of steps ahead of anything their opponents could come up with.

With dozens of backup plans for every possible scenario, Coran could fight with certainty that he would not have to worry, even if someone stronger than himself did appear.

'But... I cannot allow myself to get arrogant. No matter what, I have to assume the worst case scenario.'

Coran looked around at the happy faces of the children.

'I cannot allow harm to come to these useful assets. If that were to happen, then I would be no worse than that woman who didn't mind damaging her products so long as they were sold for a good price in the end.'

Coran then felt it.

A presence which was not anywhere even close to the level of his masters, yet was far greater than any opponent he had faced before.

What follows is a data listing that someone left in the page.
Crystal structures (calculated, ±0.05 eV per atom)

### ZrNbCr4
Space group F-43m (No. 216), 24 atoms in the conventional cell
Cell: a = 7.072 Å
Zr ×4 at 0.5000 0.0000 0.5000
Nb ×4 at 0.7500 0.2500 0.7500
Cr ×16 at 0.8752 0.3752 0.1248
Volume 88.4 Å³ per formula unit, formation energy -0.41 eV per formula unit

### Nd2Cr2O5
Space group P4/mmm (No. 123), 9 atoms in the conventional cell
Cell: a = 3.863 Å, c = 7.110 Å
Nd ×1 at 0.5000 0.5000 0.0000
Nd ×1 at 0.5000 0.5000 0.5000
Cr ×2 at 0.0000 0.0000 0.2176
O ×4 at 0.0000 0.5000 0.2290
O ×1 at 0.0000 0.0000 0.5000
Volume 106.1 Å³ per formula unit, formation energy -25.50 eV per formula unit

### NdCrO3
Space group Pm-3m (No. 221), 5 atoms in the conventional cell
Cell: a = 3.819 Å
Nd ×1 at 0.0000 0.0000 0.0000
Cr ×1 at 0.5000 0.5000 0.5000
O ×3 at 0.0000 0.5000 0.5000
Volume 55.7 Å³ per formula unit, formation energy -15.21 eV per formula unit

### NdCr2O2
Space group P1 (No. 1), 20 atoms in the conventional cell
Cell: a = 6.674 Å, b = 7.117 Å, c = 7.840 Å, α = 115.06 °, β = 97.89 °, γ = 109.71 °
Nd ×1 at 0.2016 0.2291 0.3744
Nd ×1 at 0.0882 0.7096 0.8494
Nd ×1 at 0.0477 0.1522 0.7647
Nd ×1 at 0.6336 0.8248 0.9976
Cr ×1 at 0.3933 0.5926 0.2223
Cr ×1 at 0.6371 0.3510 0.8110
Cr ×1 at 0.8588 0.7147 0.3274
Cr ×1 at 0.9267 0.4106 0.1444
Cr ×1 at 0.6332 0.6567 0.5796
Cr ×1 at 0.4679 0.2557 0.0767
Cr ×1 at 0.3548 0.8381 0.5703
Cr ×1 at 0.6371 0.1551 0.4044
O ×1 at 0.3920 0.0106 0.1464
O ×1 at 0.4036 0.1141 0.5482
O ×1 at 0.8804 0.6487 0.0573
O ×1 at 0.8597 0.2037 0.2555
O ×1 at 0.9526 0.7648 0.5928
O ×1 at 0.4186 0.4365 0.9428
O ×1 at 0.3480 0.6126 0.6643
O ×1 at 0.8650 0.3188 0.6705
Volume 75.0 Å³ per formula unit, formation energy -8.06 eV per formula unit

* * *

Crystal structures (±5 kJ/mol per atom)

### NdCrSe3
Space group Pnma (No. 62), 20 atoms in the conventional cell
Cell: a = 8.005 Å, b = 3.916 Å, c = 13.539 Å
Nd ×4; neighbours 9 Se at 3.03–3.22 Å
Cr ×4; neighbours 6 Se at 2.49–2.57 Å
Se ×4; neighbours 3 Cr at 2.49–2.54 Å, 2 Nd at 3.07–3.22 Å
Se ×4; neighbours 2 Cr at 2.57 Å, 3 Nd at 3.03–3.12 Å
Se ×4; neighbours 1 Cr at 2.49 Å, 4 Nd at 3.04 Å
Volume 106.1 Å³ per formula unit, formation energy -719 kJ/mol

---

### CrNi3
Space group I4/mmm (No. 139), 8 atoms in the conventional cell
Cell: a = 3.503 Å, c = 7.116 Å
Cr ×2; neighbours 12 Ni at 2.48–2.50 Å
Ni ×2; neighbours 4 Cr at 2.48 Å, 8 Ni at 2.50 Å
Ni ×4; neighbours 8 Ni at 2.48–2.50 Å, 4 Cr at 2.50 Å
Volume 43.7 Å³ per formula unit, formation energy 2 kJ/mol

---

### Cr2Ni
Space group Fd-3m (No. 227), 24 atoms in the conventional cell
Cell: a = 6.584 Å
Cr ×16; neighbours 6 Cr at 2.33 Å, 6 Ni at 2.73 Å
Ni ×8; neighbours 12 Cr at 2.73 Å, 4 Ni at 2.85 Å
Volume 35.7 Å³ per formula unit, formation energy 104 kJ/mol

---

### Cr4Ni
Space group Fmmm (No. 69), 20 atoms in the conventional cell
Cell: a = 2.912 Å, b = 3.973 Å, c = 20.170 Å
Cr ×8; neighbours 4 Ni at 2.46–2.80 Å, 10 Cr at 2.46–2.91 Å
Cr ×8; neighbours 14 Cr at 2.46–2.91 Å
Ni ×4; neighbours 8 Cr at 2.46–2.80 Å, 6 Ni at 2.46–2.91 Å
Volume 58.3 Å³ per formula unit, formation energy 24 kJ/mol

---

### Cr3Ni
Space group Pm-3m (No. 221), 4 atoms in the conventional cell
Cell: a = 3.600 Å
Cr ×3; neighbours 4 Ni at 2.55 Å, 8 Cr at 2.55 Å
Ni ×1; neighbours 12 Cr at 2.55 Å
Volume 46.7 Å³ per formula unit, formation energy 70 kJ/mol

---

### CrNi
Space group R-3m (No. 166), 6 atoms in the conventional cell
Cell: a = 2.505 Å, c = 12.514 Å

'Perhaps if I had been faced with this presence before meeting my masters, I would have mistaken it for someone of ultimate power..... how weak I truly was.'

Coran stepped forward.

"Alicia. It's my time to fight."

Alicia turned to Coran with a worried face.

She had not been informed of the plans of Coran's masters in detail, only that Coran was to lure in the strongest fighter of this country to defeat him.

Her heart ached as she saw Coran stand up, walking towards the entrance from the mineshaft to the cave.

She didn't want him to go.

Even if she knew he was strong, she didn't want him to face any danger.

She wanted to scream out and tell him 'Wait!! Don't fight!! Just come back here and we can run away together!!'

But she knew that she could not do that.

For it was a plan created by his masters, which Coran himself had advocated and suggested.

He was now locked in.

Even if the chances of his loss were low- they were not zero.

And this stung Alicia's heart like a wasp.

"Alicia.", Coran said while walking forward, not turning his head to speak with her.

"Y-yes, Coran?"

"Stay by the side of the children. Do not worry. My masters have thought everything through. Even if I were to die here, I am sure they have a plan for that."


Right now, Trevor was currently processing a huge amount of information, desperately simulating every possible scenario so that he could plan out his next moves.

A number of plots were already in action, but there were a few things in particular which he was looking over.

Oraguth's position.

Was Troy reliable, or would he betray the antiheroes after gaining power and deducing that they were nothing more than a suspicious group of monsters?

The arrival of the Indeterminant.

This was actually extremely beneficial to Trevor, as he now knew the location and movements of the enemy.

The one enemy which he could not afford to underestimate.

The one enemy which likely had the power in this world to defeat him.

Trevor could not allow this enemy to gain the information advantage as well.

'I cannot assume that I would be able to defeat him in combat. I must gain information on his true strength before encountering him. Going in without any information would be nothing less than suicide.'

And finally, there was Slith- the 'worlds strongest man'.

This man was someone who Trevor had noticed before.

'It was back in the mercenary guild in Erthos, right after we met Bella..... that man was not in the parlor. I believe he was lodged up in a room somewhere, but I felt his presence at the time. He was a human powerful enough to make me shiver. At that time..... if Ashley were to exert the full pressure of her magical energy on him, he would have been able to lift his finger an entire millimeter.'

Putting his hand to his face with a delusional grin, Trevor covered up his own crazed expression as he thought of what it would be like to encounter this man- were Trevor a normal person.

'''
# Isostructural CuCe3LSe7, L = Si, Ge and Sn, P6_3 (No. 173) (calculated, ±0.03 eV/atom)

compound    a (Å)   c (Å)  L–Se distance (Å)  formation energy from the elements (eV/atom)
CuCe3SiSe7  10.588  6.005  2.24               -1.657
CuCe3GeSe7  10.590  6.057  2.31               -1.604
CuCe3SnSe7  10.598  6.195  2.47               -1.609

* * *

# Isostructural CuZ3SnS7, Z = Pr, Nd, Sm, Gd, Tb, Dy, Ho and Er, P6_3 (No. 173)

compound: CuPr3SnS7, CuNd3SnS7, CuSm3SnS7, CuGd3SnS7, CuTb3SnS7, CuDy3SnS7, CuHo3SnS7, CuEr3SnS7
a (Å): 10.117, 10.059, 9.948, 9.810, 9.719, 9.667, 9.617, 9.585
c (Å): 5.933, 5.932, 5.969, 6.041, 6.112, 6.156, 6.174, 6.165
volume per formula unit (Å³): 262.9, 259.9, 255.8, 251.8, 250.0, 249.1, 247.3, 245.3
formation energy from the elements (eV/atom): -1.737, -1.730, -1.704, -1.687, -1.689, -1.702, -1.697, -1.695

* * *

# Isostructural CuJS2, J = La, Ce, Pr, Nd, Sm, Gd and Tb, P2_1/c (No. 14)

compound  a (Å)  b (Å)  c (Å)  β (°)  J–S distance (Å)  formation energy (eV/atom)
CuLaS2    6.586  7.275  6.877  98.5   2.86              -1.714
CuCeS2    6.514  7.203  6.824  98.3   2.83              -1.701
CuPrS2    6.482  7.157  6.797  98.4   2.82              -1.675
CuNdS2    6.466  7.120  6.774  98.4   2.81              -1.672
CuSmS2    6.434  7.064  6.736  98.3   2.79              -1.651
CuGdS2    6.391  7.012  6.707  98.1   2.77              -1.641
CuTbS2    6.368  6.983  6.685  98.0   2.75              -1.645
'''
Back to the piece.

'He's essentially broken the limitations of humanity. If we were mere humans, we would not even hold a candle to the strength of this man.'

But, Trevor was no longer a mere human.

He was, after all, a being destined to become a demon lord.

So he did not fear this man even a slight bit, for he knew and understood the power which he held.

Who he did fear, was the Indeterminant.

Just how great were his powers, and what were his limitations?

More importantly, how would he be able to find out about them?

'I would like to keep Oraguth and those under him by the side of the Indeterminant to view his actions, but.... we shall see what happens.'

Oraguth had sent one of the spiders to tail Brutus as well, so Trevor was well aware that Slith was on his way to fight Coran.

This too was all part of Trevor's plan.

'If we eliminate the 'world's strongest man', then there will be nobody left to attack this village- aside from the heroes and the Indeterminant himself. But by every simulation which I run.....'

Trevor seemed to be watching a number of screens.

Many of which, there were hundreds or even thousands of soldiers who were marching to the village which Coran had established.

'In not a single one of them does the Indeterminant or the hero get sent to this village, even assuming that the hero does betray us. That Emperor certainly is a fool. He doesn't exactly understand priorities. It seems that whatever has happened to his father in the Kingdom has truly gone to his head.'

Trevor smiled lightly, before his face became serious once more.

'But then there is the possibility of Coran's death.... well, I suppose it's a risk I'm going to be taking. It's a very low chance. Almost impossible. But if it does happen.... then we will simply need to revive him and those under him. I suppose we do need to test out the limitations of Ashley's revival abilities. We have already tested it on both humans and humanoid monsters, so that seems to be fine. The question is, does it have any personality changing effects? If Coran were to die, we would know immediately. I would prefer him not to die of course, but there is always that option.'

Trevor sighed, laughing to himself as he remembered his own death.

It was quick, but it was painful. The poison which coursed through his veins burned him, and he felt as if he was going to throw up from the pain in that instant, which seemed to last an eternity.

'Indeed... dying once is already enough. I don't particularly want anyone under me to have to experience that as well. That being said.... the entire purpose of sending Coran and Oraguth into the human realm was merely to gain an advantage on intel. So long as at least one of them succeeds, we can keep them permanently stationed in the Empire, where they will closely watch every move of both the Emperor and the border between the human and monster realm. If we are aware of their movements, then we can move onto phase 3 of our world domination plan.....'

Trevor grinned, knowing that while there had been a massive amount of new information recently, that this information only confirmed many of his suspicions, and that he was right to plan for these things.

'Phase 1- Establish the Dictatorship as a single village. Check.

Phase 2- Expand our influence, planting spies and our subordinates at critical points so that we can be aware of movements all around us. Almost completed.

Phase 3- While remaining aware of the movements of the humans and the Indeterminant, we take over the monster realm bit by bit. If something major happens in the human realm with the Indeterminant or others who threaten us, we can put this on hold to take care of it.

Phase 4- Once the monsters have completely been united under us, we establish ourselves as the new official demon lords..... and then we take over the rest of the world.'

Trevor began to chuckle to himself.

"Heh heh heh.... hahaha!! Hue hue hue...."

"Are you alright, Tr-er, Theo? You're.... kinda laughing a lot.", Samantha asked, clearly concerned.

Pushing up his glasses with an awkward smile, Trevor replied smoothly.

"Ah, nothing is wrong. I was just considering how well everything has been going despite all the curveballs I've been thrown recently."

"Alright....", Samantha said as she got back to work drawing something up.

Looking around, Trevor smiled. His comrades were currently ordering around a number of lizardmen and goblins who were constructing a new set of walls within the Dictatorship, as previously planned.

'What an endeavor ruling a land has been. I would like to take a break, but I can't. Not while so many things are happening.'


In seconds, Slith had made it from the home of the Senator to the abandoned mineshaft.

He of course had no time to lose, as 30 gold coins were staked now on his ability to return with the monster's head in a mere 120 seconds.

'Well, not a problem. I just have to get in and out, real quick. After all, there's no way it will take me longer than 30 seconds to kill the thing, no matter how strong it is.'

Slith ran through the mineshaft, taking note of a number of traps which had been set up.

'Oh? It seems like this monster isn't as dumb as I thought. But I can see easily here in the dark, even without a torch. After all, could I call myself the worlds greatest assassin if I didn't have night vision?'

Avoiding every last trap, Slith made his way through the mineshaft in a matter of moments.

Currently, 10 seconds had passed since he left the home of the Senator.

It was then that he exited the mineshaft, into a large cave system.

Inside the cave was a campfire, and sitting near it were many children who seemed to be clinging to a female humanoid which had features that resembled a wasp. Wings draped down her back and her yellow skin was painted with black lines here and there.

She wore clothing that resembled a skirt and a regular blouse, though made from chitin.

There was also a web which was attached to a number of stalagmites, and many children seemed to be playfully bouncing on this web.

And finally, standing right in front of Slith, who whipped out his two daggers with a smile, was the spiderlike monster which he had seen in the picture.

'There's my target. Time for him to die.'

However, before Slith could make a move, the spider seemed to want to speak.

A raspy voice came out of the spider, who held many weapons ready. A spear in one hand, a blowdart in the other, and four arms with spiked armaments.

"So? Are you the one who I have an appointment with? Are you the mercenary who has been hired to kill me? You must be if you made it past my traps without so much as a scratch. You're the real deal, aren't you? If I'm not careful, I might actually die here."

Slith almost found himself laughing at hearing the monster speak.

Never before had he encountered a monster, but this one almost acted like a person.

"That is me, monster. I suppose before you die, I should inform you of who I am, just as I do for all my other opponents. It would be rude to let you die without knowing who killed you, after all.", Slith said with a tsunami of overconfidence washing over him.

"I've heard this before. And I'll say it again, I don't really care about 'warriors pride' or 'knowing who killed you', but I'll let you know as well since you seem to value that sort of thing. I am Coran, the slave of their excellencies and her eminence. And you?"

"Oh? You're quite polite for a monster. Interesting. I am Slith, the most skilled assassin in the world. The most talented, most intelligent, strongest, fastest, and greatest person you will ever meet in your pathetic life. You should be thankful that your death will come by someone as wonderful as myself. As for a master... a man as great as myself serves none. Even the men who I work under are nothing more than pawns under me which I could crush at any time, which I keep around because they maintain their use."

At this, a nerve seemed to be struck in the head of the monster, and his upper two eyes thinned, while his lower left eye started twitching with disgust.

"The greatest person I will ever meet? As if. I have met at the very least, five people who are far, far greater than you. Or would you like to contest their greatness? Go ahead. If you can beat me, then I, who am nothing more than a mere shard of their greatness, will admit that you are greater than at least the biproducts which my masters produce effortlessly."